
Learning Ladder Nursery Calendar 2024 - 2025

Next comes a table of results. The piece continues afterwards.
Calculated heats of reaction (isolated molecules, 298.15 K, ±4 kJ/mol)

reaction: type | reaction enthalpy (kJ/mol) | ΔG (kJ/mol)
CC=CC(=NOCNC(C)=O)c1nnon1 + [H][H] ⇌ CC=CC(NOCNC(C)=O)c1nnon1: hydrogenation of the C=N bond | -55.9 | -16.2

LLN Annual Holiday Dates 2024 - 25

Learning Ladder Nursery Calendar 2023 - 2024

End of Term one at Learning Ladder Nursery DMCC.

As our first term at Learning Ladder Nursery DMCC  comes to an end, it has been a one filled with fun, laughter and excitement. It was wonderful to watch the children settle in extremely well, grow in confidence and develop new skills. It certainly has been an extremely positive and productive term. We want to appreciate our esteemed parents for their utmost support and cooperation. We at Learning Ladder Nursery DMCC will continue to do our possible best to listen to concerns and suggestions. The Nursery is growing from strength to strength and in January we will be welcoming more children into our Nursery.

Dates for Your Diary

Learning Ladder Nursery DMCC Cluster V.

  • Term 2 starts 2nd January 2024
  • 18th January 2024: Posh Paws visit nursery ( petting animals at the nursery)
  • 31st January 2024:Teddy bears Picnic at the nursery
  • 9th February 2024 : Professional dress up day
  • 14th February 2024: Celebrating Red and Pink Day
  • 15th February 2024 : Foundation stage 1 Sports Day
  • 21st February 2024: Pancake Day
  • 22nd d February 2024: Pre foundation class , Sports Day
  • 27th February 2024; Foundation class Trip
  • 29th February 2024 ; International Day
  • 5th March ; Pre foundation class Trip
  • 21ST March 2024: UAE Mother’s Day
  • 22nd March 2024 Last Day of Term 2.
  • 25th March – 5th April 2024 Spring Camp

Review Of Some Of The Events For The Term One

This term, there has been lot of events and activities at the nursery like ; Diwali Celebration , Pink Day to support breast cancer awareness, Magical Orange pumpkin day, Trip to Oli Oli Science museum, Flag Day, UAE National Day and last but not the least our Sing Along winter concert.

Diwali Day Celebration at Learning Ladder Nursery DMCC

Celebrating Diwali and other religious festivals in your early years setting creates an environment where children feel safe and comfortable to listen and learn about different cultures. Educating children about Diwali promotes culture awareness , religious, tolerance, family values . It enriches their understanding of the world and encourages them to embrace diversity. It was lovely to see our adorable children in their festive outfits. Thank you dear parents for your participation

Pink Day 

Our favorite event was Pink day, in relation to Breast Cancer awareness month! Pink Together Stronger Forever

‘The Pink Walk’ around the community to represent one of the key ideas behind the event – ‘Be Aware… Be Safe’  We all got creative and came dressed in the colour pink. We had the chance to take part in activities based on the colour pink  like; painting, cookery and craft activities. The children made their pink ribbons to express their support for the cause. The colour pink a favourite with many children in the class and has been rightly chosen as the colour of the international symbol as it is soothing, comforting and healing.

Thank you Parents for joining us on the pink day parde. The children looked adorable in their pink outfits.They went for a walk in the community and held the ribbon for the parade.

Magical Orange Pupmkin Day  

The children enjoyed the Magical Orange Pumpkin day  experience here at LLN  this term. The children were excited to explore all of the messy activities and show off their costumes to their teachers and friends. Children explored various activities like playing with sago which had worms, orange spaghetti to fill their baskets, frozen jelly with spiders and worms , counting spiders through the web , sensory play with a real pumpkin which was cut open for children to feel the texture inside . Children enjoyed the activities as they developed on their fine motor skills and also learnt to play alongside each other supporting them in their personal and social development.

Trip to Oli Oli

An OliOli is a world-class interactive play museum where hands-on activities inspire positive play. Kids are free to wander and discover in spaces designed to foster their creativity, curiosity and imagination. The trips at Learning Ladder Nursery are meticulously designed and curated to reinforce the educational objectives!

The children explored Toshi’s Net in which children climbed through the net as they learn to take risks and share joy with their friends. Great open ended play to develop gross motor skills of children.The water Gallery was another exciting place to be. The children experimented with water concepts like; density, buoyancy, whirlpools, rain, weather etc. The future park took children to an interactive learning. A truly collaborative and creative environment where kids can see their artwork come to life on the interactive screens. The children thoroughly enjoyed themselves and the best part was ride on a yellow school bus.

National Day Celebration at Learning Ladder Nursery DMCC

UAE National Day at Learning Ladder Nursery is always a special occasion and this year’s celebrations were no exception. With all the bright colours and cheerful faces, there was a genuine sense of gratitude and respect for the country we live in. National Day celebrations play a vital role in promoting a shared identity, reinforcing national values, and inspiring a collective vision for the future,making it a momentous occasion that brings people together in joyous acknowledgement of their country’s journey and accomplishments. Children enjoyed the fun activities planned for them.

We thank all the parents who have joined us in celebrating the UAE National Day and making it a most memorable National Day event.

The sing-a–long was a great success where both children and parents participated in with great enthusiasm. The children created a winter scene for the show with lots of tress and snowmen. They also had a visit from ‘Big Man’ himself – SANTA. What a fantastic end to the term.  After the sing- Along there were many planned festive activities for the children to participate along with some yummy treats.

Thank you to everyone who was able to attend this special festive event.

Learning Ladder Nursery Calendar 2022 - 2023
 Term 1 2022-2023
 Monday 29th August 2022– Thursday 1st September 2022 Staff Returns – inset training for staff and Prep Week
Friday 2nd September 2022 Meet and Greet new children and parents
 Monday 5th September –  Thursday 9th September 2022 Settling in period for new children

Term 1 starts for all children

Friday  7th October 2022   Prophet’s Birthday*
Thursday 1st  December –  2022 Commemoration Day
Friday 2nd December 2022 National Day*
Friday 16th December 2022 Last day of Term 1(Early pick up 1:00 pm for all )
Monday 19th  December 2022 –  Friday 30th December 2022 Winter Break (Winter Camp available)
Term 2 2022-2023
Sunday 1st  January 2023 New Year ( Nursery closed)
Monday 2nd   January 2023  Term 2 starts
Wednesday 22nd March  2023 Ramadan Commences*
Friday  24th March 2023 Last day of Term 2 (Early pick up 1:00 pm for all )
Monday 27th March – Friday  7th April 2023 Spring Break (Spring Camp available)
Term 3 2022-2023
Monday 10th April 2023  Term 3 starts
Sunday 20th April –  Friday  21st April 2023  Eid Al Fitr*
Tuesday 27th June  2023 Last day of Term 3 (Early pick up 1:00 pm for all )
Wednesday 28th June- Saturday 1st July 2023 Eid- Al Adha
Monday 3rd  July 2023 – Friday  August 25th 2023 Summer  Holidays (camp available) 

* Subject to change. Dates to be confirmed by the UAE Government

Learning Ladder Nursery Calendar 2020 - 2021

october-calendar LLNP-Year-at-a-glance-Calendar-2021-22
Expected Public holidays 2021/22

21 October, Prophet’s (PBUH) Birthday 1 – 3 May, Eid Al Fitr 30th Jul 2021, Islamic New Year
1- 2 of December UAE Commemoration Day 10-12th of July, Eid ul Adha

Term 1 2020-2021
Sunday 27th September– Sunday 1st October 2020 Staff Returns – inset training for staff and Prep Week
Sunday 4th October September – 5th October Monday 2020  Settling in period for new children
Thursday 29th October 2020 Prophet’s Birthday
Tuesday 1st December 2020  Commemoration Day
Wednesday 2nd December – Thursday 3rdDecember 2020 National Day*
Thursday 17th December 2020 Last day of Term 1
Sunday 20th December – Thursday 31st December 2020  Winter Break (Winter Camp available)
Term 2 2020-2021
Friday 1st January 2021 New Year (closed)
Sunday 3rd January 2021 Term 2 starts
Thursday 25th March 2021 Last day of Term 2
Sunday 28th March – Thursday 8th April 2021 Spring Break(Spring Camp available)
Term 3 2020-2021
Sunday 11th April 2021 Term 3 starts
Tuesday 13rd April 2021 Ramadan Commences*
Thursday 13th May – Saturday 15th May 2021 Eid Al Fitr*
Thursday 1st July 2021  Last day of Term 3*

* Subject to change. Dates to be confirmed by the UAE Government

Learning Ladder Nursery Calendar 2018 - 2019
Term 1 2019-2020
Sunday 25th August – Sunday 1st September 2019 Staff Returns – inset training for staff and Prep Week
Monday 2nd September – Tuesday 3rd
September 2019 (8:00 a.m. to 10:30 a.m.)
Settling in period for new children
Wednesday 4th September 2019 Term 1 starts for all children
Sunday 10th November 2019 Prophet’s Birthday
Sunday 1st December 2019 Commemoration Day
Monday 2nd December – Tuesday 3rd December 2019 National Day*
Thursday 19th December 2019 Last day of Term 1
Sunday 22nd December – Thursday 2nd January 2020 Winter Break (Winter Camp available)
 Term 2 2019-2020
Wednesday 1st January 2020 New Year (closed)
Sunday 5th January 2020 Term 2 starts
Sunday 16th February & Monday 17th February 2019 Half Term(Optional vacation care available)
Thursday 26th March 2020 Last day of Term 2
Sunday 29th March – Thursday 9th April 2020 Spring Break(Spring Camp available)
Term 3 2019-2020
Sunday 12th April 2020 Term 3 starts
Thursday 23rd April 2020 Ramadan Commences*
Sunday 24th May – Tuesday 26th May 2020 Eid Al Fitr*
Thursday 25th June 2020  Last day of Term 3*

* Subject to change. Dates to be confirmed by the UAE Government

Learning Ladder Nursery Calendar August 2017 - June 2018
Term 1 2017 – 2018
Sunday 27th August 2017 Nursery Staff Returns-Prep Week
Thursday 31st August – Saturday 2nd Arafat Day and Eid Al Adha*
Sunday 3rd September – Tuesday 5 September 2017 (8 a.m. to 10 a.m.) Discovery week – Settling in period for new children at the nurseries in JLT
Wednesday 6th September 2017 Term 1 starts for all children of both nurseries of JLT
Thursday 21st September 2017 Islamic New Year*
Thursday 30th November 2017 Martyr’s Day*
Friday 1st December 2017 Prophet’s Birthday
Saturday 2nd & Sunday 3rd December 2017 National Day*
Thursday 21st December 2017 Last day of Term 1
Sunday 24th December 2017-Thursday 4th January 2018 Winter Break(Winter Camp available)
 Term 2 2017-2018
Monday 1st January 2018 New Year Day closed
Sunday 7th January 2018 Term 2 starts
Sunday 11th and Monday 12th February 2018 Half Term(Optional vacation care available)
Thursday 22nd March 2018 Last day of Term 2
Sunday 25th March 2018-Thursday 5th April 2018 Spring Break(Spring Camp available)
Term 3 2017-2018 
Sunday 8th April 2018 Term 3 starts
Friday April 13th 2018 Al Isra W’al Miraj Day*
Wednesday 18th May 2018 Ramadan Commences* Friday
 Friday 15th June 2018 Sunday 17 June 2018  Eid Al Fitr*
 Thursday 28th June 2018  Last day of Term 3*

* Subject to change. Dates to be confirmed by the UAE Government

Learning Ladder Nursery Calendar August 2016 - June 2017
Term 1 2015 – 2016
Sunday 28th August 2016 Staff Returns-Prep Week
Sunday 4th September & Monday 5th September 2016 (8 a.m. to 10 a.m.) Discovery week – Settling in period for new children
Tuesday 6 September 2016 Term 1 starts for all children
Sunday 11 till Tuesday 13 September 2016 Arafat Day and Eid Al Adha*
Sunday 2 October 2016 Islamic New Year*
Wednesday 2 & Thursday 3,December 2016 National Day*
Monday 12 December 2016 Prophet’s Birthday
Thursday 15 December 2016  Last day of Term 1
 Sunday 18 December 2016 – Thursday 29 December 2016  Winter Break (Winter Camp available)
 Term 2 2016-2017
Sunday 3 January 2016 Term 2 starts
Sunday 14 & Monday 15 February 2016 Half Term (Optional vacation care available)
Thursday 24 March 2016 Last day of Term 2
Sunday 27 March 2016 – Thursday 7 April 2016 Spring Break (Spring Camp available)
Term 3 2015-2016    
Sunday 10 April 2016 Term 3 starts
Thursday 5 May 2016 Al Isra W’al Miraj Day*
Tuesday 30 June 2016 Last day of Term 3

* Subject to change. Dates to be confirmed by the UAE Government

Learning Ladder Nursery Calendar September 2015 - June 2016
Term 1 2015 – 2016
Tuesday 1 September 2015 Staff Returns
Sunday 6 September & Monday 7 September 2015 Discovery week – Settling in period for new children
Tuesday 8 September 2015 Term 1 starts for all children
Wednesday 23 & Thursday 24 September 2015 Eid Al Adha*
Thursday 15 October 2015 Islamic New Year*
Wednesday 2 & Thursday 3,December 2015 National Day*
Thursday 17 December 2015 Last day of Term 1
Sunday 20 December 2015 – Thursday 31 December 2015 Winter Break (Winter Camp available)
 Term 2 2015-2016
Sunday 3 January 2016 Term 2 starts
Sunday 14 & Monday 15 February 2016 Half Term (Optional vacation care available)
Thursday 24 March 2016 Last day of Term 2
Sunday 27 March 2016 – Thursday 7 April 2016 Spring Break (Spring Camp available)
Term 3 2015-2016    
Sunday 10 April 2016 Term 3 starts
Thursday 5 May 2016 Al Isra W’al Miraj Day*
Tuesday 30 June 2016 Last day of Term 3

* Subject to change. Dates to be confirmed by the UAE Government

Learning Ladder Nursery Calendar September 2015 - June 2016
Term 1 2014
Sunday 31 August 2014 Staff Returns
Tuesday 2 September 2014 – Thursday 4 September 2014 Discovery week- Settling in period for new children
Sunday 7 September 2014 Term 1 starts for all children
Sunday 5 and Monday 6 October 2014 Eid Al Adha*
Saturday 25 October 2014 Islamic New Year*
Sunday 26 and Monday 27 October 2014 Half Term
Tuesday 2 December 2014 National Day*
Thursday 18 December 2014 Last day of Term 1
Sunday 21 December 2014-Thursday 1 January 2015 Winter Break(Winter Camp available)
 Term 2 2014 
Thursday 1 January 2015 New Year’s Day
Friday 2 January 2015 Prophet’s Birthday*
Sunday 4 January 2015 Term 2 starts
Sunday 15 and 16 February 2015 Half Term(Optional vacation care available)
Thursday 26 March 2015 Last day of Term 2
Sunday 29 March 2015-Thursday 9 April 2015 Spring Break(Spring Camp available)
Term 3 2014 
Sunday 12 April 2015 Term 3 starts
Friday 15 May 2015 Al Isra W’al Miraj Day*
Thursday 14 May 2015 Half Term
Tuesday 30 June 2015 Last day of Term 3

* Subject to change. Dates to be confirmed by the UAE Government

Learning Ladder Nursery, JLT, Calendar Academic Year 2013 - 2014
  • Tuesday Sept 3 – 5, 2013 Discovery Week – for new children starting nursery
  • Sunday September 8, 2013 Term 1 Starts for all children
  • Sunday Oct 13 – 17, 2013* Half Term &Eid Al Adha, Nursery Closed
  • Sunday Oct 20, 2013 Term 1 resumes
  • Monday Nov 4th, 2013* Islamic New Year, Nursery closed
  • Monday Dec 2, 2013 UAE National Day, Nursery Closed
  • Thursday Dec 19, 2013
  • Sunday Dec 22 – Jan 2, 2014 Last day of Term 1, Nursery closed (Optional Day Care available)
  • Sunday January 5, 2014 Term 2 starts
  • Monday Jan 13, 2014* Prophet’s Birthday, Nursery Closed
  • Sunday Feb 16-17, 2014 Half Term, nursery closed(Optional Day Care available)
  • Tuesday Feb 18, 2014 Term 2 resumes
  • Thursday April 3, 2014 Last day of Term 2
  • Sunday April 6 – 17th, 2014 Nursery closed (Optional Day Care available)
  • Sunday April 20th, 2014 Term 3 starts
  • Monday May 26th, 2014* Al Israawa Al Miraj, Nursery closed
  • Thursday June 26th, 2014 Term 3 ends (last day of term)
  • July – August 2014 Optional Summer Camp, Nursery closed

* These days are Islamic Calendar holidays and subject to change

Learning Ladder Nursery Calendar - OCT 2012 to June 2013
  • Monday Oct 1 – 4, 2012 Discovery Week
  • Sunday October 7, 2012 Term 1 Starts
  • Sunday Oct 21 – 25, 2012 Half Term & Eid Al Adha, Nursery Closed
  • Sunday Oct 28, 2012 Term 1 resumes
  • Thursday Nov 15th, 2012 * Islamic New Year, Nursery closed
  • Sunday, Monday Dec 2, 3, 2012 UAE National Day, Nursery Closed
  • Thursday Dec 20, 2012 Term 1 ends (last day of term)
  • Sunday January 6, 2013 Term 2 starts
  • Thursday Jan 24, 2013 * Prophet’s Birthday, Nursery Closed
  • Sunday Feb 17 – 18, 2012 Half Term (nursery closed)
  • Tuesday Feb 19, 2013 Term 2 resumes
  • Thursday March 28, 2013 Term 2 ends (last day of term)
  • Sunday April 7, 2013 Term 3 starts
  • Sunday May 12 – 13, 2013 Half Term, Nursery Closed
  • Tuesday May 14, 2013 Term 3 resumes
  • Thursday June 6th, 2013 * Al Israa wa Al Miraj, Nursery closed
  • Thursday June 27, 2013 Term 3 ends (last day of term)

* These days are UAE Government Holidays and subject to change